# Relaxed crystal structure (calculated, machine-learned potential, ±0.7 kcal/mol per atom)

CdCl2
Space group P-4m2 (No. 115), 3 atoms in the conventional cell
Cell: a = 4.034 Å, c = 5.077 Å
Cd ×1 at 0.0000 0.0000 0.0000; neighbours 4 Cl at 2.47 Å
Cl ×2 at 0.5000 0.0000 0.7202; neighbours 2 Cd at 2.47 Å
Volume 82.6 Å³ per formula unit, formation energy -88 kcal/mol

One line further up contains "0.5000 0.0000". Quote it in full.

Cl ×2 at 0.5000 0.0000 0.7202; neighbours 2 Cd at 2.47 Å